# Task
One line further on contains "0.0320 0.7795". Quote it in full.

# Data
<<<
# Relaxed crystal structure (calculated, ±0.7 kcal/mol per atom)

Li2NiP2O7
Space group P1 (No. 1), 24 atoms in the conventional cell
Cell: a = 5.334 Å, b = 5.907 Å, c = 10.261 Å, α = 75.73 °, β = 76.37 °, γ = 83.51 °
Li ×1 at 0.6306 0.4278 0.9165; neighbours 4 O at 1.87–2.28 Å
Li ×1 at 0.9436 0.2982 0.6374; neighbours 4 O at 1.87–2.09 Å
Li ×1 at 0.0520 0.6655 0.3509; neighbours 4 O at 1.94–2.03 Å
Li ×1 at 0.4115 0.6957 0.1393; neighbours 3 O at 1.83–1.96 Å
Ni ×1 at 0.8460 0.1434 0.3916; neighbours 3 O at 1.86–1.96 Å, 1 P at 2.13 Å
Ni ×1 at 0.1589 0.8593 0.5790; neighbours 4 O at 1.86–2.30 Å, 1 P at 2.17 Å
P ×1 at 0.4571 0.2787 0.3980; neighbours 3 O at 1.50–1.69 Å, 1 Ni at 2.13 Å
P ×1 at 0.9469 0.5064 0.1090; neighbours 4 O at 1.50–1.69 Å
P ×1 at 0.1493 0.5286 0.8245; neighbours 4 O at 1.49–1.62 Å
P ×1 at 0.5342 0.6917 0.6031; neighbours 3 O at 1.50–1.68 Å, 1 Ni at 2.17 Å
O ×1 at 0.2749 0.2379 0.5376; neighbours 1 P at 1.51 Å, 1 Li at 1.87 Å, 1 Ni at 2.30 Å
O ×1 at 0.8254 0.0218 0.5826; neighbours 1 O at 1.47 Å, 2 Ni at 1.90–1.92 Å, 1 Li at 2.06 Å
O ×1 at 0.4057 0.5189 0.3130; neighbours 1 P at 1.50 Å, 2 Li at 1.83–1.98 Å
O ×1 at 0.9730 0.3643 0.8083; neighbours 1 P at 1.49 Å, 2 Li at 1.93–1.95 Å
O ×1 at 0.0887 0.7857 0.7731; neighbours 1 P at 1.50 Å, 1 Ni at 1.89 Å
O ×1 at 0.4023 0.0761 0.3177; neighbours 1 O at 1.46 Å, 1 P at 1.69 Å
O ×1 at 0.1921 0.4706 0.9766; neighbours 2 P at 1.58–1.69 Å, 1 Li at 2.28 Å
O ×1 at 0.7211 0.5771 0.0388; neighbours 1 P at 1.51 Å, 2 Li at 1.87–1.89 Å
O ×1 at 0.6290 0.8721 0.6788; neighbours 1 O at 1.47 Å, 1 P at 1.65 Å
O ×1 at 0.9352 0.2655 0.2030; neighbours 1 P at 1.51 Å, 1 Ni at 1.86 Å
O ×1 at 0.0365 0.6916 0.1612; neighbours 1 P at 1.50 Å, 2 Li at 1.94–1.96 Å
O ×1 at 0.4475 0.4867 0.7484; neighbours 2 P at 1.62–1.68 Å, 1 Li at 2.12 Å
O ×1 at 0.1704 0.9506 0.3910; neighbours 1 O at 1.46 Å, 2 Ni at 1.86–1.96 Å, 1 Li at 2.03 Å
O ×1 at 0.7681 0.5860 0.5208; neighbours 1 P at 1.50 Å, 2 Li at 2.02–2.09 Å
Volume 152.0 Å³ per formula unit, formation energy -516 kcal/mol

---

# Relaxed crystal structures (±5 kJ/mol per atom)

PtSn
Space group P6_3/mmc (No. 194), 4 atoms in the conventional cell
Cell: a = 4.090 Å, c = 5.429 Å
Sn ×2 at 0.6667 0.3333 0.7500
Pt ×2 at 0.0000 0.0000 0.5000
Volume 39.3 Å³ per formula unit, formation energy -113 kJ/mol

CaSn3P3O13
Space group P1 (No. 1), 40 atoms in the conventional cell
Cell: a = 6.620 Å, b = 7.898 Å, c = 10.903 Å, α = 77.86 °, β = 84.68 °, γ = 79.81 °
Ca ×1 at 0.7545 0.6718 0.7845
Ca ×1 at 0.2471 0.3615 0.2246
Sn ×1 at 0.1991 0.3199 0.7568
Sn ×1 at 0.7784 0.6784 0.2375
Sn ×1 at 0.2972 0.7438 0.5478
Sn ×1 at 0.5016 0.0977 0.0443
Sn ×1 at 0.7089 0.2508 0.4563
Sn ×1 at 0.0139 0.9903 0.9949
P ×1 at 0.2229 0.1739 0.4957
P ×1 at 0.7767 0.8250 0.4991
P ×1 at 0.2682 0.7586 0.2418
P ×1 at 0.7200 0.2361 0.7599
P ×1 at 0.7994 0.3553 0.0930
P ×1 at 0.2243 0.6327 0.9011
O ×1 at 0.8710 0.4444 0.1953
O ×1 at 0.5965 0.8372 0.5953
O ×1 at 0.2632 0.8638 0.3416
O ×1 at 0.6073 0.2754 0.1488
O ×1 at 0.7156 0.7132 0.4076
O ×1 at 0.7722 0.8957 0.1107
O ×1 at 0.2737 0.2910 0.5858
O ×1 at 0.0320 0.7795 0.9156
O ×1 at 0.1833 0.9995 0.5740
O ×1 at 0.8173 0.9999 0.4205
O ×1 at 0.0986 0.6408 0.2639
O ×1 at 0.2175 0.1036 0.8773
O ×1 at 0.5049 0.3407 0.7760
O ×1 at 0.7671 0.4840 0.9738
O ×1 at 0.7442 0.1282 0.6601
O ×1 at 0.4090 0.7114 0.8454
O ×1 at 0.9599 0.7202 0.5708
O ×1 at 0.4039 0.1668 0.3992
O ×1 at 0.4778 0.6353 0.2316
O ×1 at 0.1317 0.5535 0.7987
O ×1 at 0.7551 0.1097 0.8932
>>>

# Answer
O ×1 at 0.0320 0.7795 0.9156